History Book Club

Paris Under Water is a History Book Club Selection.

There is an untouched quality to Paris, a sense that one of the most beautiful cities in the world could only have gotten that way by avoiding the many disasters (both natural and man-made) that have helped shape other great metropolises. But, of course, Paris has seen its share of catastrophes, and one of the most dramatic happened in the early years of the 20th century. In Paris Under Water, historian Jeffrey H. Jackson tells the story of the flood of January 1910, when the Seine suddenly and unexpectedly rose nearly 20 feet above its normal level. He examines how Parisians reacted at the time, why the flood has largely been forgotten and the lessons it holds for a world where global warming promises more such calamities. Paris sits in a basin that was regularly inundated. But by the late 19th century, authorities were confident that advances in engineering had left Paris largely immune to major flooding. Much of this confidence came from the rigorous modernization the city undertook in the 1850s and '60s under Georges-Eugène Haussmann. In addition to leveling whole neighborhoods and replacing them with beautiful Beaux Arts buildings and wide boulevards, Haussmann undertook a vast expansion and modernization of the city’s sewer system. He also created a Hydrometric Service that was tasked with predicting the level of the Seine. The Hydrometric Service designed mathematical models based on prior flood data, and made recommendations about the construction of the quay walls on the banks of the Seine. Not all of these recommendations were followed by later engineers. Haussmann’s redesign of Paris did more than modernize the city—it also pushed out some of the poorest inhabitants and much of the manufacturing. These people and factories relocated to the edges of the city and the suburbs (les banlieues), where they benefited less from the new urban infrastructure. The social friction engendered by this change would play itself out during the flood in ways that are only too familiar to us today, as the least advantaged lost everything under the water. Jackson vividly depicts the flood bringing out the best and worst in the people of Paris. Many Parisians banded together to help their neighbors and preserve their property. But there was also looting, bureaucratic bumbling and riots. In some ways, though, the flood of 1910 gave the French a chance to practice disaster management skills they would need a scant four years later, when World War I broke out and brought calamity to their doorstep. Jeffrey H. Jackson is to be praised for his exemplary research and historical insight. Paris Under Water sheds light on a historic episode that deserves to be remembered.

Write out the material below again, unchanged.

**Computed conformers (gas phase, atoms numbered as in the SMILES, hydrogens last, machine-learned potential, ±0.004 eV)**

**CN(C)NC(=O)Nc1ccc(C#N)cc1**

conformer: shape | ΔE (eV)
- 1: C1-N2-N4-C5 -94°; N2-N4-C5-O6 163°; N4-C5-N7-C8 -175°; C5-N7-C8-C9 2° | 0.000
- 2: C1-N2-N4-C5 118°; N2-N4-C5-O6 -179°; N4-C5-N7-C8 179°; C5-N7-C8-C9 -180° | 0.020
- 3: C1-N2-N4-C5 -71°; N2-N4-C5-O6 8°; N4-C5-N7-C8 -179°; C5-N7-C8-C9 -12° | 0.263
- 4: C1-N2-N4-C5 70°; N2-N4-C5-O6 -7°; N4-C5-N7-C8 3°; C5-N7-C8-C9 39° | 0.326
- 5: C1-N2-N4-C5 71°; N2-N4-C5-O6 178°; N4-C5-N7-C8 -179°; C5-N7-C8-C9 1° | 0.343

**CC(=O)N[C@@H]1CO[C@H](N(C)C)C1**

- 1: C1-C2-N4-C5 -174°; C2-N4-C5-C6 -132°; O7-C8-N9-C10 177°; hydrogen bond N4-H···N9 2.27 Å | 0.000
- 2: C1-C2-N4-C5 175°; C2-N4-C5-C6 -83°; O7-C8-N9-C10 68° | 0.065
- 3: C1-C2-N4-C5 179°; C2-N4-C5-C6 -80°; O7-C8-N9-C10 -53° | 0.100
- 4: C1-C2-N4-C5 179°; C2-N4-C5-C6 63°; O7-C8-N9-C10 -55° | 0.101
- 5: C1-C2-N4-C5 -176°; C2-N4-C5-C6 -162°; O7-C8-N9-C10 -54° | 0.113

**NCOc1ncc(F)cc1C(F)F**

- 1: H14-N1-C2-O3 -66°; N1-C2-O3-C4 73°; C2-O3-C4-N5 0°; C9-C10-C11-F12 -101° | 0.000
- 2: H14-N1-C2-O3 58°; N1-C2-O3-C4 73°; C2-O3-C4-N5 -2°; C9-C10-C11-F12 99° | 0.006
- 3: H14-N1-C2-O3 -61°; N1-C2-O3-C4 179°; C2-O3-C4-N5 1°; C9-C10-C11-F12 -101° | 0.061
- 4: H14-N1-C2-O3 -66°; N1-C2-O3-C4 74°; C2-O3-C4-N5 -2°; C9-C10-C11-F12 120° | 0.102
- 5: H14-N1-C2-O3 -60°; N1-C2-O3-C4 -180°; C2-O3-C4-N5 0°; C9-C10-C11-F12 120° | 0.148

**O=C1C[C@@H](C(F)(F)F)CN1S**

- 1: C3-C4-C5-F6 177°; C9-N10-S11-H17 89° | 0.000
- 2: C3-C4-C5-F6 -63°; C9-N10-S11-H17 -155° | 0.082

**C=CN(CC#N)c1ccc(C#Cc2ccnnc2)c(N(C)C)c1Cl**

- 1: C1-C2-N3-C4 -2°; C2-N3-C4-C5 -71°; C2-N3-C7-C8 36°; C10-C19-N20-C21 -36° | 0.000
- 2: C1-C2-N3-C4 -2°; C2-N3-C4-C5 -72°; C2-N3-C7-C8 35°; C10-C19-N20-C21 137° | 0.017
- 3: C1-C2-N3-C4 -5°; C2-N3-C4-C5 74°; C2-N3-C7-C8 33°; C10-C19-N20-C21 -73° | 0.070
- 4: C1-C2-N3-C4 3°; C2-N3-C4-C5 160°; C2-N3-C7-C8 -51°; C10-C19-N20-C21 35° | 0.103
- 5: C1-C2-N3-C4 1°; C2-N3-C4-C5 76°; C2-N3-C7-C8 126°; C10-C19-N20-C21 -41° | 0.136

**CC/C(CC(C)C)=N\C**

- 1: C1-C2-C3-C4 -105°; C2-C3-C4-C5 65°; C3-C4-C5-C6 64° | 0.000
- 2: C1-C2-C3-C4 87°; C2-C3-C4-C5 -162°; C3-C4-C5-C6 69° | 0.002
- 3: C1-C2-C3-C4 87°; C2-C3-C4-C5 73°; C3-C4-C5-C6 59° | 0.012
- 4: C1-C2-C3-C4 83°; C2-C3-C4-C5 105°; C3-C4-C5-C6 176° | 0.030
- 5: C1-C2-C3-C4 86°; C2-C3-C4-C5 96°; C3-C4-C5-C6 -57° | 0.072

**Computed conformers (gas phase, atoms numbered as in the SMILES, hydrogens last, machine-learned potential, ±0.004 eV)**

**CN(C)NC(=O)Nc1ccc(C#N)cc1**

conformer: shape | ΔE (eV)
- 1: C1-N2-N4-C5 -94°; N2-N4-C5-O6 163°; N4-C5-N7-C8 -175°; C5-N7-C8-C9 2° | 0.000
- 2: C1-N2-N4-C5 118°; N2-N4-C5-O6 -179°; N4-C5-N7-C8 179°; C5-N7-C8-C9 -180° | 0.020
- 3: C1-N2-N4-C5 -71°; N2-N4-C5-O6 8°; N4-C5-N7-C8 -179°; C5-N7-C8-C9 -12° | 0.263
- 4: C1-N2-N4-C5 70°; N2-N4-C5-O6 -7°; N4-C5-N7-C8 3°; C5-N7-C8-C9 39° | 0.326
- 5: C1-N2-N4-C5 71°; N2-N4-C5-O6 178°; N4-C5-N7-C8 -179°; C5-N7-C8-C9 1° | 0.343

**CC(=O)N[C@@H]1CO[C@H](N(C)C)C1**

- 1: C1-C2-N4-C5 -174°; C2-N4-C5-C6 -132°; O7-C8-N9-C10 177°; hydrogen bond N4-H···N9 2.27 Å | 0.000
- 2: C1-C2-N4-C5 175°; C2-N4-C5-C6 -83°; O7-C8-N9-C10 68° | 0.065
- 3: C1-C2-N4-C5 179°; C2-N4-C5-C6 -80°; O7-C8-N9-C10 -53° | 0.100
- 4: C1-C2-N4-C5 179°; C2-N4-C5-C6 63°; O7-C8-N9-C10 -55° | 0.101
- 5: C1-C2-N4-C5 -176°; C2-N4-C5-C6 -162°; O7-C8-N9-C10 -54° | 0.113

**NCOc1ncc(F)cc1C(F)F**

- 1: H14-N1-C2-O3 -66°; N1-C2-O3-C4 73°; C2-O3-C4-N5 0°; C9-C10-C11-F12 -101° | 0.000
- 2: H14-N1-C2-O3 58°; N1-C2-O3-C4 73°; C2-O3-C4-N5 -2°; C9-C10-C11-F12 99° | 0.006
- 3: H14-N1-C2-O3 -61°; N1-C2-O3-C4 179°; C2-O3-C4-N5 1°; C9-C10-C11-F12 -101° | 0.061
- 4: H14-N1-C2-O3 -66°; N1-C2-O3-C4 74°; C2-O3-C4-N5 -2°; C9-C10-C11-F12 120° | 0.102
- 5: H14-N1-C2-O3 -60°; N1-C2-O3-C4 -180°; C2-O3-C4-N5 0°; C9-C10-C11-F12 120° | 0.148

**O=C1C[C@@H](C(F)(F)F)CN1S**

- 1: C3-C4-C5-F6 177°; C9-N10-S11-H17 89° | 0.000
- 2: C3-C4-C5-F6 -63°; C9-N10-S11-H17 -155° | 0.082

**C=CN(CC#N)c1ccc(C#Cc2ccnnc2)c(N(C)C)c1Cl**

- 1: C1-C2-N3-C4 -2°; C2-N3-C4-C5 -71°; C2-N3-C7-C8 36°; C10-C19-N20-C21 -36° | 0.000
- 2: C1-C2-N3-C4 -2°; C2-N3-C4-C5 -72°; C2-N3-C7-C8 35°; C10-C19-N20-C21 137° | 0.017
- 3: C1-C2-N3-C4 -5°; C2-N3-C4-C5 74°; C2-N3-C7-C8 33°; C10-C19-N20-C21 -73° | 0.070
- 4: C1-C2-N3-C4 3°; C2-N3-C4-C5 160°; C2-N3-C7-C8 -51°; C10-C19-N20-C21 35° | 0.103
- 5: C1-C2-N3-C4 1°; C2-N3-C4-C5 76°; C2-N3-C7-C8 126°; C10-C19-N20-C21 -41° | 0.136

**CC/C(CC(C)C)=N\C**

- 1: C1-C2-C3-C4 -105°; C2-C3-C4-C5 65°; C3-C4-C5-C6 64° | 0.000
- 2: C1-C2-C3-C4 87°; C2-C3-C4-C5 -162°; C3-C4-C5-C6 69° | 0.002
- 3: C1-C2-C3-C4 87°; C2-C3-C4-C5 73°; C3-C4-C5-C6 59° | 0.012
- 4: C1-C2-C3-C4 83°; C2-C3-C4-C5 105°; C3-C4-C5-C6 176° | 0.030
- 5: C1-C2-C3-C4 86°; C2-C3-C4-C5 96°; C3-C4-C5-C6 -57° | 0.072